Don’t ever discount the importance of the bowls. Just look at the state of things for the coaches at the biggest programs in the Midwest. Each was basically crushed in their respective bowls and left with a lot of folks asking questions until next season. Here’s a deeper look at each man and their situation.
Lloyd Carr, Michigan. Anyone in the know understands that Lloyd Carr will coach at Michigan until he wants to leave. But the Ohio State game and especially the Rose Bowl had fans and a lot of media reverting back to the harsh feelings of last year. Suddenly the statistic citers were back, talking about Carr’s failure to close out season. And the radio caller demands for Carr’s head are back. At a minimum most fans want change, something to similar to last year when Carr changed both coordinators, many are looking for more drastic changes in 2006. The problem is that up until the 2nd half of the USC game, Carr could argue (and who could deny) that things were fixed and that this was a championship caliber team. Nope. USC adjusted quicker and better and completely change their gameplan. Michigan didn’t until it was too late. Unacceptable by every fan and hopefully by the crew in Schembechler Hall. The talent seems to be there – the margin for error for Carr is shrinking.
Charlie Weis, Notre Dame As former coach Bob Davie recently said, the shine is off Coach Weis’s golden knob. The Irish lost to Michigan, USC and LSU in blow-outs (47-21, 44-24, 41-14), and Notre Dame hasn’t won a bowl game since the early 1990s. Some are questioning whether the Irish improved this year. Coach Weis himself called the Irish a “nice” team. While the offense has been great at times the defense is pretty much a joke. He is still loved at Notre Dame but you have to wonder if even the biggest supporters have some concerns in the backs of their heads about their plump leader.
Jim Tressel, Ohio State Tressel’s place amongst the top coaches in the game is certainly in tact but the BCS Championship debacle raised some questions that lead straight to the sweater vest. The normally calm and cool Tressel completely panicked on the 4th and 1 attempt on the Ohio State 29 and it was shocking to watch. The Buckeyes, whom heading into the game were in arguments as possibly one of the best teams ever, looked unprepared and overmatched. With his 2002 title and the great teams he’s put together, certainly no one is doubting Tressel’s place amongst the coaching elite but this game will never be forgotten and you only get so many chances to win titles. Another bad sign? CoachTressel.com is sponsored by “Roosters: A Fun, Casual Joint”, and reminds fans to look out for ‘The Tressel Vessel’…some type of motor home that cruises around spreading Buckeye good cheer.
One Comment
Robert Barnesky
Carr has to go. He’s ruining the reputation of the Michigan football program because of his bowl game record and his 1-5 record against OSU in the past six years. There are no more excuses left to use. Bo is no longer with us and Carr needs to step down IF the powers that be won’t axe him off the sidelines because “their era” has ended.

Write out the material further on again, unchanged.

=====
## Deprotonation enthalpies, computed (isolated molecules, 298.15 K, machine-learned potential, ±2 kJ/mol)

### CC(=O)NCC(C)COC(C)=O

| ion formed | atom | deprotonation enthalpy (kJ/mol) |
| --- | --- | --- |
| CC(=O)[N-]CC(C)COC(C)=O | N | 1488.9 |
| [CH2-]C(=O)OCC(C)CNC(C)=O | C | 1499.3 |
| [CH2-]C(=O)NCC(C)COC(C)=O | C | 1565.2 |

### CC(=O)NCC(C)CS(C)(=O)=O

| ion formed | atom | deprotonation enthalpy (kJ/mol) |
| --- | --- | --- |
| CC(=O)[N-]CC(C)CS(C)(=O)=O | N | 1453.9 |
| [CH2-]S(=O)(=O)CC(C)CNC(C)=O | C | 1496.4 |
| CC(=O)NCC(C)[CH-]S(C)(=O)=O | C | 1498.2 |
| [CH2-]C(=O)NCC(C)CS(C)(=O)=O | C | 1531.2 |

### CC(=O)OCC(C)CBr

| ion formed | atom | deprotonation enthalpy (kJ/mol) |
| --- | --- | --- |
| [CH2-]C(=O)OCC(C)CBr | C | 1532.9 |

### CC(=O)OCC(C)CC(=O)O

| ion formed | atom | deprotonation enthalpy (kJ/mol) |
| --- | --- | --- |
| CC(=O)OCC(C)CC(=O)[O-] | O | 1428.5 |
| [CH2-]C(=O)OCC(C)CC(=O)O | C | 1503.4 |
| CC(=O)OCC(C)[CH-]C(=O)O | C | 1515.0 |

### CC(=O)OCC(C)CC(C)(C)C

| ion formed | atom | deprotonation enthalpy (kJ/mol) |
| --- | --- | --- |
| [CH2-]C(=O)OCC(C)CC(C)(C)C | C | 1545.0 |

### CC(=O)OCC(C)CC1CC1

| ion formed | atom | deprotonation enthalpy (kJ/mol) |
| --- | --- | --- |
| [CH2-]C(=O)OCC(C)CC1CC1 | C | 1545.2 |

### CC(=O)OCC(C)CC=O

| ion formed | atom | deprotonation enthalpy (kJ/mol) |
| --- | --- | --- |
| CC(=O)OCC(C)[CH-]C=O | C | 1502.8 |
| [CH2-]C(=O)OCC(C)CC=O | C | 1524.7 |

### CC(=O)OCC(C)CCN

| ion formed | atom | deprotonation enthalpy (kJ/mol) |
| --- | --- | --- |
| [CH2-]C(=O)OCC(C)CCN | C | 1533.5 |
| CC(=O)OCC(C)CC[NH-] | N | 1621.5 |

### CC(=O)OCC(C)CCO

| ion formed | atom | deprotonation enthalpy (kJ/mol) |
| --- | --- | --- |
| [CH2-]C(=O)OCC(C)CCO | C | 1512.2 |
| CC(=O)OCC(C)CC[O-] | O | 1556.3 |

### CC(C)CC(C)CC#N

| ion formed | atom | deprotonation enthalpy (kJ/mol) |
| --- | --- | --- |
| CC(C)CC(C)[CH-]C#N | C | 1559.0 |

### CC(C)CC(C)CC(=O)O

| ion formed | atom | deprotonation enthalpy (kJ/mol) |
| --- | --- | --- |
| CC(C)CC(C)CC(=O)[O-] | O | 1437.0 |
| CC(C)CC(C)[CH-]C(=O)O | C | 1533.8 |


Calculated conformers (isolated molecules, atoms numbered as in the SMILES, hydrogens last, ±0.4 kJ/mol)

ClC/N=C/C=C/Cc1ccccc1:

{"conformer": "1", "shape": "Cl1-C2-N3-C4 -110°; N3-C4-C5-C6 -179°; C5-C6-C7-C8 2°; C6-C7-C8-C9 89°", "delta_e_kj_per_mol": 0.00}
{"conformer": "2", "shape": "Cl1-C2-N3-C4 -111°; N3-C4-C5-C6 -179°; C5-C6-C7-C8 -116°; C6-C7-C8-C9 -119°", "delta_e_kj_per_mol": 0.15}
{"conformer": "3", "shape": "Cl1-C2-N3-C4 -113°; N3-C4-C5-C6 180°; C5-C6-C7-C8 121°; C6-C7-C8-C9 -60°", "delta_e_kj_per_mol": 0.15}
{"conformer": "4", "shape": "Cl1-C2-N3-C4 -114°; N3-C4-C5-C6 180°; C5-C6-C7-C8 -121°; C6-C7-C8-C9 -108°", "delta_e_kj_per_mol": 0.25}
{"conformer": "5", "shape": "Cl1-C2-N3-C4 -115°; N3-C4-C5-C6 -179°; C5-C6-C7-C8 120°; C6-C7-C8-C9 106°", "delta_e_kj_per_mol": 0.26}

ClC/N=C/C=C\Cc1ccccc1:

{"conformer": "1", "shape": "Cl1-C2-N3-C4 110°; N3-C4-C5-C6 179°; C5-C6-C7-C8 -114°; C6-C7-C8-C9 -118°", "delta_e_kj_per_mol": 0.00}
{"conformer": "2", "shape": "Cl1-C2-N3-C4 113°; N3-C4-C5-C6 179°; C5-C6-C7-C8 -111°; C6-C7-C8-C9 -118°", "delta_e_kj_per_mol": 0.02}
{"conformer": "3", "shape": "Cl1-C2-N3-C4 -112°; N3-C4-C5-C6 -179°; C5-C6-C7-C8 -120°; C6-C7-C8-C9 61°", "delta_e_kj_per_mol": 0.42}
{"conformer": "4", "shape": "Cl1-C2-N3-C4 -111°; N3-C4-C5-C6 -175°; C5-C6-C7-C8 9°; C6-C7-C8-C9 -102°", "delta_e_kj_per_mol": 4.24}
=====

## Deprotonation enthalpies, computed (isolated molecules, 298.15 K, machine-learned potential, ±2 kJ/mol)

### CC(=O)NCC(C)COC(C)=O

| ion formed | atom | deprotonation enthalpy (kJ/mol) |
| --- | --- | --- |
| CC(=O)[N-]CC(C)COC(C)=O | N | 1488.9 |
| [CH2-]C(=O)OCC(C)CNC(C)=O | C | 1499.3 |
| [CH2-]C(=O)NCC(C)COC(C)=O | C | 1565.2 |

### CC(=O)NCC(C)CS(C)(=O)=O

| ion formed | atom | deprotonation enthalpy (kJ/mol) |
| --- | --- | --- |
| CC(=O)[N-]CC(C)CS(C)(=O)=O | N | 1453.9 |
| [CH2-]S(=O)(=O)CC(C)CNC(C)=O | C | 1496.4 |
| CC(=O)NCC(C)[CH-]S(C)(=O)=O | C | 1498.2 |
| [CH2-]C(=O)NCC(C)CS(C)(=O)=O | C | 1531.2 |

### CC(=O)OCC(C)CBr

| ion formed | atom | deprotonation enthalpy (kJ/mol) |
| --- | --- | --- |
| [CH2-]C(=O)OCC(C)CBr | C | 1532.9 |

### CC(=O)OCC(C)CC(=O)O

| ion formed | atom | deprotonation enthalpy (kJ/mol) |
| --- | --- | --- |
| CC(=O)OCC(C)CC(=O)[O-] | O | 1428.5 |
| [CH2-]C(=O)OCC(C)CC(=O)O | C | 1503.4 |
| CC(=O)OCC(C)[CH-]C(=O)O | C | 1515.0 |

### CC(=O)OCC(C)CC(C)(C)C

| ion formed | atom | deprotonation enthalpy (kJ/mol) |
| --- | --- | --- |
| [CH2-]C(=O)OCC(C)CC(C)(C)C | C | 1545.0 |

### CC(=O)OCC(C)CC1CC1

| ion formed | atom | deprotonation enthalpy (kJ/mol) |
| --- | --- | --- |
| [CH2-]C(=O)OCC(C)CC1CC1 | C | 1545.2 |

### CC(=O)OCC(C)CC=O

| ion formed | atom | deprotonation enthalpy (kJ/mol) |
| --- | --- | --- |
| CC(=O)OCC(C)[CH-]C=O | C | 1502.8 |
| [CH2-]C(=O)OCC(C)CC=O | C | 1524.7 |

### CC(=O)OCC(C)CCN

| ion formed | atom | deprotonation enthalpy (kJ/mol) |
| --- | --- | --- |
| [CH2-]C(=O)OCC(C)CCN | C | 1533.5 |
| CC(=O)OCC(C)CC[NH-] | N | 1621.5 |

### CC(=O)OCC(C)CCO

| ion formed | atom | deprotonation enthalpy (kJ/mol) |
| --- | --- | --- |
| [CH2-]C(=O)OCC(C)CCO | C | 1512.2 |
| CC(=O)OCC(C)CC[O-] | O | 1556.3 |

### CC(C)CC(C)CC#N

| ion formed | atom | deprotonation enthalpy (kJ/mol) |
| --- | --- | --- |
| CC(C)CC(C)[CH-]C#N | C | 1559.0 |

### CC(C)CC(C)CC(=O)O

| ion formed | atom | deprotonation enthalpy (kJ/mol) |
| --- | --- | --- |
| CC(C)CC(C)CC(=O)[O-] | O | 1437.0 |
| CC(C)CC(C)[CH-]C(=O)O | C | 1533.8 |


Calculated conformers (isolated molecules, atoms numbered as in the SMILES, hydrogens last, ±0.4 kJ/mol)

ClC/N=C/C=C/Cc1ccccc1:

{"conformer": "1", "shape": "Cl1-C2-N3-C4 -110°; N3-C4-C5-C6 -179°; C5-C6-C7-C8 2°; C6-C7-C8-C9 89°", "delta_e_kj_per_mol": 0.00}
{"conformer": "2", "shape": "Cl1-C2-N3-C4 -111°; N3-C4-C5-C6 -179°; C5-C6-C7-C8 -116°; C6-C7-C8-C9 -119°", "delta_e_kj_per_mol": 0.15}
{"conformer": "3", "shape": "Cl1-C2-N3-C4 -113°; N3-C4-C5-C6 180°; C5-C6-C7-C8 121°; C6-C7-C8-C9 -60°", "delta_e_kj_per_mol": 0.15}
{"conformer": "4", "shape": "Cl1-C2-N3-C4 -114°; N3-C4-C5-C6 180°; C5-C6-C7-C8 -121°; C6-C7-C8-C9 -108°", "delta_e_kj_per_mol": 0.25}
{"conformer": "5", "shape": "Cl1-C2-N3-C4 -115°; N3-C4-C5-C6 -179°; C5-C6-C7-C8 120°; C6-C7-C8-C9 106°", "delta_e_kj_per_mol": 0.26}

ClC/N=C/C=C\Cc1ccccc1:

{"conformer": "1", "shape": "Cl1-C2-N3-C4 110°; N3-C4-C5-C6 179°; C5-C6-C7-C8 -114°; C6-C7-C8-C9 -118°", "delta_e_kj_per_mol": 0.00}
{"conformer": "2", "shape": "Cl1-C2-N3-C4 113°; N3-C4-C5-C6 179°; C5-C6-C7-C8 -111°; C6-C7-C8-C9 -118°", "delta_e_kj_per_mol": 0.02}
{"conformer": "3", "shape": "Cl1-C2-N3-C4 -112°; N3-C4-C5-C6 -179°; C5-C6-C7-C8 -120°; C6-C7-C8-C9 61°", "delta_e_kj_per_mol": 0.42}
{"conformer": "4", "shape": "Cl1-C2-N3-C4 -111°; N3-C4-C5-C6 -175°; C5-C6-C7-C8 9°; C6-C7-C8-C9 -102°", "delta_e_kj_per_mol": 4.24}